[Data]
+++
Relaxed crystal structure (computed, ±0.05 eV per atom)

### Gd2CdIn
Space group Fm-3m (No. 225), 16 atoms in the conventional cell
Cell: a = 7.487 Å
Gd ×8 at 0.2500 0.7500 0.2500; neighbours 4 In at 3.24 Å, 4 Cd at 3.24 Å, 6 Gd at 3.74 Å
Cd ×4 at 0.0000 0.0000 0.0000; neighbours 8 Gd at 3.24 Å
In ×4 at 0.5000 0.0000 0.0000; neighbours 8 Gd at 3.24 Å
Volume 104.9 Å³ per formula unit, formation energy -2.00 eV per formula unit
Same arrangement of atoms: Tm2PtZn, LiTm2Au, Ac2ZnIn, Gd2ZnAl

Relaxed crystal structures (±5 kJ/mol per atom)

### Sr10Fe10O27
Space group Pmm2 (No. 25), 47 atoms in the conventional cell
Cell: a = 3.775 Å, b = 7.768 Å, c = 19.350 Å
Sr ×2 at 0.0000 0.2643 0.0962
Sr ×2 at 0.0000 0.2501 0.3003
Sr ×2 at 0.0000 0.2427 0.5040
Sr ×2 at 0.0000 0.2548 0.6992
Sr ×2 at 0.0000 0.2651 0.8996
Fe ×1 at 0.5000 0.0000 0.0060
Fe ×1 at 0.5000 0.0000 0.1996
Fe ×1 at 0.5000 0.0000 0.4012
Fe ×1 at 0.5000 0.0000 0.6005
Fe ×1 at 0.5000 0.0000 0.7963
Fe ×1 at 0.5000 0.5000 0.9981
Fe ×1 at 0.5000 0.5000 0.1998
Fe ×1 at 0.5000 0.5000 0.4006
Fe ×1 at 0.5000 0.5000 0.6000
Fe ×1 at 0.5000 0.5000 0.7998
O ×2 at 0.5000 0.2404 0.9945
O ×2 at 0.5000 0.2338 0.1987
O ×2 at 0.5000 0.2656 0.3994
O ×2 at 0.5000 0.2533 0.6009
O ×2 at 0.5000 0.2367 0.8055
O ×1 at 0.5000 0.0000 0.1044
O ×1 at 0.5000 0.0000 0.2925
O ×1 at 0.5000 0.0000 0.5013
O ×1 at 0.5000 0.0000 0.7008
O ×1 at 0.5000 0.5000 0.0978
O ×1 at 0.5000 0.5000 0.3060
O ×1 at 0.5000 0.5000 0.4939
O ×1 at 0.5000 0.5000 0.7032
O ×1 at 0.5000 0.5000 0.8980
O ×1 at 0.0000 0.0000 0.9863
O ×1 at 0.0000 0.0000 0.3960
O ×1 at 0.0000 0.0000 0.6016
O ×1 at 0.0000 0.0000 0.8202
O ×1 at 0.0000 0.5000 0.9992
O ×1 at 0.0000 0.5000 0.2022
O ×1 at 0.0000 0.5000 0.5986
O ×1 at 0.0000 0.5000 0.7996
Volume 567.4 Å³ per formula unit, formation energy -10615 kJ/mol

### InN3F6
Space group P1 (No. 1), 10 atoms in the conventional cell
Cell: a = 5.709 Å, b = 5.713 Å, c = 5.725 Å, α = 77.42 °, β = 76.85 °, γ = 76.50 °
In ×1 at 0.9478 0.9465 0.9498
N ×1 at 0.1781 0.1792 0.1786
N ×1 at 0.7370 0.7372 0.7367
N ×1 at 0.4834 0.4841 0.4809
F ×1 at 0.9047 0.2423 0.7142
F ×1 at 0.2590 0.6080 0.4304
F ×1 at 0.7094 0.9034 0.2452
F ×1 at 0.4304 0.2620 0.6008
F ×1 at 0.6039 0.4301 0.2571
F ×1 at 0.2463 0.7073 0.9063
Volume 174.1 Å³ per formula unit, formation energy 0 kJ/mol

### ThZr2U2O10
Space group R3m (No. 160), 45 atoms in the conventional cell
Cell: a = 3.785 Å, c = 45.679 Å
Th ×3 at 0.3333 0.6667 0.6708
Zr ×3 at 0.6667 0.3333 0.7375
Zr ×3 at 0.0000 0.0000 0.7971
U ×3 at 0.3333 0.6667 0.8622
U ×3 at 0.6667 0.3333 0.9323
O ×3 at 0.0000 0.0000 0.9499
O ×3 at 0.3333 0.6667 0.8111
O ×3 at 0.6667 0.3333 0.8799
O ×3 at 0.6667 0.3333 0.6898
O ×3 at 0.0000 0.0000 0.7514
O ×3 at 0.6667 0.3333 0.9853
O ×3 at 0.0000 0.0000 0.8445
O ×3 at 0.3333 0.6667 0.9146
O ×3 at 0.3333 0.6667 0.7235
O ×3 at 0.6667 0.3333 0.7832
Volume 188.9 Å³ per formula unit, formation energy -5521 kJ/mol

### Li7V3P8O29
Space group P1 (No. 1), 94 atoms in the conventional cell
Cell: a = 9.652 Å, b = 9.659 Å, c = 13.666 Å, α = 90.05 °, β = 90.03 °, γ = 119.96 °
Li: neighbours 4 O at 1.81–2.31 Å
V: neighbours 6 O at 1.81–2.05 Å
P: neighbours 4 O at 1.47–1.61 Å
O: neighbours 1 to 2 P at 1.47–1.61 Å, 0 to 2 Li at 1.81–2.31 Å, 0 to 1 V at 1.81–2.05 Å
Volume 551.9 Å³ per formula unit, formation energy -11682 kJ/mol

### IrF3
Space group R-3c (No. 167), 24 atoms in the conventional cell
Cell: a = 4.926 Å, c = 13.638 Å
Ir ×6 at 0.3333 0.6667 0.6667
+++

[Task]
Give each line before this that contains "energy".

[Answer]
Volume 104.9 Å³ per formula unit, formation energy -2.00 eV per formula unit
Volume 567.4 Å³ per formula unit, formation energy -10615 kJ/mol
Volume 174.1 Å³ per formula unit, formation energy 0 kJ/mol
Volume 188.9 Å³ per formula unit, formation energy -5521 kJ/mol
Volume 551.9 Å³ per formula unit, formation energy -11682 kJ/mol